# Data
____________
Conformers of FC(F)(F)OCSSCc1ccncc1, calculated (gas phase, atoms numbered as in the SMILES, hydrogens last, ±0.4 kJ/mol):

| conformer | shape | energy above the lowest (kJ/mol) |
| --- | --- | --- |
| 1 | F1-C2-O5-C6 178°; C2-O5-C6-S7 172°; O5-C6-S7-S8 -76°; C6-S7-S8-C9 84°; S7-S8-C9-C10 55° | 0.0 |
| 2 | F1-C2-O5-C6 -62°; C2-O5-C6-S7 166°; O5-C6-S7-S8 -72°; C6-S7-S8-C9 -91°; S7-S8-C9-C10 61° | 0.0 |
| 3 | F1-C2-O5-C6 167°; C2-O5-C6-S7 83°; O5-C6-S7-S8 -94°; C6-S7-S8-C9 -89°; S7-S8-C9-C10 63° | 1.8 |
| 4 | F1-C2-O5-C6 59°; C2-O5-C6-S7 -88°; O5-C6-S7-S8 -92°; C6-S7-S8-C9 96°; S7-S8-C9-C10 -66° | 2.0 |
____________

# Task
Repeat everything further up word for word.

# Answer
Conformers of FC(F)(F)OCSSCc1ccncc1, calculated (gas phase, atoms numbered as in the SMILES, hydrogens last, ±0.4 kJ/mol):

| conformer | shape | energy above the lowest (kJ/mol) |
| --- | --- | --- |
| 1 | F1-C2-O5-C6 178°; C2-O5-C6-S7 172°; O5-C6-S7-S8 -76°; C6-S7-S8-C9 84°; S7-S8-C9-C10 55° | 0.0 |
| 2 | F1-C2-O5-C6 -62°; C2-O5-C6-S7 166°; O5-C6-S7-S8 -72°; C6-S7-S8-C9 -91°; S7-S8-C9-C10 61° | 0.0 |
| 3 | F1-C2-O5-C6 167°; C2-O5-C6-S7 83°; O5-C6-S7-S8 -94°; C6-S7-S8-C9 -89°; S7-S8-C9-C10 63° | 1.8 |
| 4 | F1-C2-O5-C6 59°; C2-O5-C6-S7 -88°; O5-C6-S7-S8 -92°; C6-S7-S8-C9 96°; S7-S8-C9-C10 -66° | 2.0 |

Sunday, August 29, 2021

In like a Lamb and Out like a Lion - #Blaugust2021 Day 29

Well, well, well . . . here we are. It's late Sunday night, and I haven't written a blog post yet. In fact, we've arrived at the final three days of Blaugust! It's the home stretch! 

The theme from this week is "lessons learned" from participating in this Blaugust, so let me think a bit here and see if I can impart any pearls of wisdom.

1- August goes in like a lamb and comes out like a lion . . . for me at least. This happens every Blaugust and it's the one thing I kind of cringe about every time I take the challenge. At the beginning of August, I have TONS of free time in the mornings, and I love to use that in entirely selfish pursuits like videogame blogging and writing music. By the time August is over, the kids are all back in school and my morning free time has shrunk by a couple hours, which makes finishing Blaugust always a little hectic.

my brain on Blaugust

If I was smart, I'd write a big backlog of blog posts at the beginning of August, but that's not gonna happen! When else am I going to also play games to write about? I suppose just knowing what I'm committing to makes all the difference. Accepting that the tail end of August will be busy is probably enough.

2- Rotate the diamond to see the facets. I had a great time writing a couple of short musical YouTube intros for a friend's kiddo yesterday. I won't name names, but he's trying to motivate his son by allowing him to upload videos to a YouTube channel based on good grades. I don't know if I would have been his first choice had he not been reading along with my blog posts this month where I shared my musical history. 

Writing a quick 10-20 second intro

I'm happy I spent the time to write that out. A lot of people probably didn't think of me as being someone who is involved in music and songwriting, and instead maybe narrowed me down to "dad who plays video games" or "game designer who likes to write" or "Old Wizard101 fan/dev that writes about games," which are all totally fine labels with me. Sometimes I just need to be a bit more forthcoming with information about my life instead of being so timid about the reception.

3- Your time and attention is a gift. Can I just say how especially awesome my fellow Blaugust contributors have all been? We had a great set of participants this time and I've loved reading what I could from this massive amount of collective blog posts.

I do feel like I need to name a few names in particular: Tipa from Chasing Dings, Nimgimli from DragonChasers, and Aywren from Spot of Mummery (and Gaming and Geek Life Blog) have all been consistently favoriting and retweeting my posts on Twitter. Of course, everyone has been really great, I have the best followers and y'all really make me feel supported, but these particular Blaugust contributors made me really feel part of a community for Blaugust. It was greatly appreciated.  I wish I was as supportive as they have been. They're great examples.

Thank you all for the good impressions!

4- People are strange when you're a stranger -- I love writing about games that are outcasts to society. Games like Project Gorgon and 7 Days to Die are so easy for me to write about because I feel like a reporter diving in to a strange game with interesting rules that most people aren't familiar with or have simply forgotten exist. I love playing travel guide to games like this. I wish I could approach all games with this mentality, and I do to some extent. 

I have several mobile games that I love that I'm pretty sure most of my game buddies have never tried before. I even like  . . . wait for it . . . a few NFT-related games. 

Hanging out in editor mode on the level I made in Blankos

Y'all remember when Blankos got destroyed at E3? It wasn't pretty in the Twitch chat. Embracing that is . . . uh . . . scary, but to be honest, this is totally the type of game I'd write about because, games are strange when you're a stranger.

So there you go! Thank you all for reading along. Y'all rock. 

Happy Dueling!


  1. Add your blog to my list of regular places to visit was one of my big wins from Blaugust, so thank YOU for being so entertaining!

  2. Tell me more about these NFT games...............1.....

    Signed, A Robot.
